Collaboration is an essential function of any successful business. Having the ability to communicate ideas effectively and efficiently across an office or across the globe gives companies a competitive edge in the marketplace. With the use of collaboration technology, communication can now be streamlined through mobile devices and traditional desktops.
Modern collaboration platforms offer a variety of features to fit businesses’ needs. However, it is crucial that your team understands the do’s and don’ts of collaboration tech in order to secure the greatest ROI. In that spirit, let’s explore the many benefits of collaboration technology, along with the correct applications.
How Collaboration Tech Impacts The Workplace
Every company wants an interface that is user-friendly and easy to use. Luckily, collaboration platforms like Microsoft’s newly-launched Teams and Cisco’s new Spark platform provide just that. Cisco Spark has a clean, easy to navigate interface and boasts communication-boosting features like calendar integration, video calls and recording, individualized rooms, and a messaging center—all in an easy to use interface. Microsoft’s Teams integrates nicely with the 365 suite, and it’s easy to move conversations between text, audio, and video. When collaboration tech puts user experience first, it’s a win-win for everyone.
With so many useful tools incorporated in collaboration technology, it’s easy to see the benefits. But before a company launches a collaboration platform, it’s important to make sure that particular platform will integrate with the existing software. To ensure a seamless transition, avoid collaboration platforms that only utilize a screen share. Instead, search for collaboration tech that has a sync feature in real time. By making sure whatever platform is ultimately chosen can be easily integrated into existing software, companies enhance communication instead of hindering it.
Mobile Collaboration Tech
In today’s marketplace, the need for mobile communication and connection is more relevant than ever—especially since a recent study found that only three percent of people come up with their best work-related ideas in the office. With the use of mobile collaboration, companies give employees the ability to document and share these ideas whenever they arise, whether in the office or out of it.
Employers and employees alike benefit from mobile collaboration tools. Employees are more productive when using collaboration tech, and companies clearly benefit from that increase in employee productivity. When the use of a collaboration platform is in place, employees feel less isolated and more connected, both to other people within the organization and to their work. Employees are also able to enjoy the flexibility mobile collaboration technology encourages.
The ability to work remotely allows employees a flexible schedule while still staying interconnected with a team across the city or across the world. And while some believe employees who work remotely are less productive than those who work traditional hours, studies have found that belief to be false. In fact, employees who work remotely and use a collaboration platform actually polled higher when questioned about their collaboration and productivity than those who work in a traditional office setting.
Unrelated to the article above, calculated results:
+++
Mixtures of solids and their lowest-energy products at 0 K (computed, machine-learned potential)

TcCl4 + WCl6: no products of lower energy found
3 PdO + 2 Sc -> 3 Pd + Sc2O3   -16.42 ± 0.16 eV
SnF4 + 2 Ba -> Sn + 2 BaF2   -12.25 ± 0.14 eV
PrCl3 + AsCl3: no products of lower energy found
9 EuCl3 + 7 In -> 9 EuCl2 + In7Cl9   -7.58 ± 0.8 eV
2 BaF2 + ZrF4 -> Ba2ZrF8   -1.00 ± 0.08 eV

TcCl4 + DyCl3: no products of lower energy found
EuI2 + In: no products of lower energy found
6 Nd2Te3 + 9 Zr ⟶ 12 NdTe + 2 Zr2Te + Zr5Te4   -2.65 ± 1.5 eV
2 HfO2 + Sm2O3 ⟶ Sm2Hf2O7   -0.59 ± 0.18 eV
Li2Te + Cr2Te3: no products of lower energy found
TiBr4 + Cu ⟶ CuBr + TiBr3   -0.34 ± 0.12 eV

TcCl4 + CuCl2: no products of lower energy found
TaCl5 + WCl4: no products of lower energy found
MnO + Fe: no products of lower energy found
CaBr2 + SbBr3: no products of lower energy found
AsI3 + HgI2: no products of lower energy found
DyCl3 + Ga: no products of lower energy found
MoO2 + 2 Cs2O -> 2 Cs + Cs2MoO4   -61 ± 4 kcal/mol
CrO3 + 2 Dy -> Cr + Dy2O3   -307 ± 3 kcal/mol
10 PbTe + 7 Al -> 10 Pb + Al7Te10   -60 ± 20 kcal/mol
3 Np2Se5 + 15 NiSe -> 5 Ni3Se4 + 2 Np3Se5   -6 ± 30 kcal/mol

TcCl4 + CdCl2: no products of lower energy found

NbCl5 + UCl6: no products of lower energy found

InBr3 + MgBr2: no products of lower energy found

HfCl4 + 2 Sm -> Hf + 2 SmCl2
Formation energies (kJ/mol): HfCl4 -1003; Sm 0; Hf 0; SmCl2 -802.
ΔE = 1×(0) + 2×(-802) − 1×(-1003) − 2×(0) = -601 ± 13 kJ/mol

AuCl3 + RuCl3: no products of lower energy found

SiCl4 + 2 Ca -> Si + 2 CaCl2
Formation energies (kJ/mol): SiCl4 -714; Ca 0; Si 0; CaCl2 -801.
ΔE = 1×(0) + 2×(-801) − 1×(-714) − 2×(0) = -888 ± 13 kJ/mol

H2O + Cd: no products of lower energy found

TlF3 + La -> Tl + LaF3
Formation energies (kJ/mol): TlF3 -734.2; La 0.0; Tl 0.0; LaF3 -1724.6.
ΔE = 1×(0.0) + 1×(-1724.6) − 1×(-734.2) − 1×(0.0) ≈ -990 ± 10 kJ/mol

Ho2Se3 + Bi2Se3: no products of lower energy found

Sb2Se3 + Cs2Se -> 2 CsSbSe2
Formation energies (kJ/mol): Sb2Se3 -134.18; Cs2Se -373.93; CsSbSe2 -316.75.
ΔE = 2×(-316.75) − 1×(-134.18) − 1×(-373.93) ≈ -125 ± 20 kJ/mol

Relaxed crystal structures (±0.05 eV per atom)

Cs4Tc6S13
Space group C2/c (No. 15), 92 atoms in the conventional cell
Cell: a = 9.937 Å, b = 16.999 Å, c = 13.548 Å, β = 101.01 °
Cs ×8 at 0.2150 0.1233 0.9167; neighbours 11 S at 3.30–4.12 Å
Cs ×8 at 0.2979 0.9790 0.7240; neighbours 10 S at 3.26–4.50 Å
Tc ×8 at 0.6507 0.6576 0.4752; neighbours 5 S at 2.37–2.53 Å, 4 Tc at 2.59–2.62 Å
Tc ×8 at 0.3584 0.7965 0.1097; neighbours 5 S at 2.36–2.42 Å, 4 Tc at 2.59–2.62 Å
Tc ×8 at 0.3672 0.7837 0.9209; neighbours 5 S at 2.38–2.43 Å, 4 Tc at 2.59–2.60 Å
S ×8 at 0.3672 0.9096 0.0031; neighbours 3 Tc at 2.40–2.42 Å, 4 Cs at 3.72–4.12 Å
S ×8 at 0.3341 0.6787 0.1967; neighbours 3 Tc at 2.36–2.39 Å, 1 Cs at 3.26 Å
S ×4 at 0.5000 0.8636 0.2500; neighbours 2 Tc at 2.42 Å, 4 Cs at 3.32–3.95 Å
S ×8 at 0.3519 0.6556 0.8492; neighbours 3 Tc at 2.38–2.40 Å, 3 Cs at 3.41–3.59 Å
S ×8 at 0.5469 0.2609 0.5525; neighbours 3 Tc at 2.37–2.39 Å, 2 Cs at 3.30–3.35 Å
S ×8 at 0.4561 0.8176 0.6734; neighbours 1 S at 2.09 Å, 1 Tc at 2.43 Å, 4 Cs at 3.30–3.96 Å
S ×8 at 0.5060 0.4650 0.9358; neighbours 1 S at 2.13 Å, 1 Tc at 2.53 Å, 5 Cs at 3.37–4.50 Å
Volume 561.6 Å³ per formula unit, formation energy -21.63 eV per formula unit

H8SbN2F5
Space group P1 (No. 1), 32 atoms in the conventional cell
Cell: a = 6.449 Å, b = 6.755 Å, c = 7.689 Å, α = 90.33 °, β = 112.43 °, γ = 90.15 °
+++
With today’s collaboration technologies offering video conference calls, instantaneous file sharing, video recording, and other features all in a user-friendly interface, it’s easy to see why employees are more productive and enjoy using them. But don’t let employee satisfaction alone misguide you. Companies have much to gain from collaboration tech as well.
Why Companies Like Collaboration Technology
First and foremost, companies evaluate any investments from a financial perspective, and an investment in collaboration technology is no different. What some companies don’t realize though, is that collaboration technology actually saves money.
For example, CEMEX, a fuel company, reduced C02 emissions by 1.8 million tons and saved the company more than $140 million dollars in one fiscal year. This massive savings was initiated when CEMEX implemented a collaboration platform, allowing engineers to share their experiences and ideas quickly and effectively through an online platform. CEMEX’s case might be a best-case scenario, but if collaboration technology can have that large of an impact on one company, the sky is the limit.
Some companies still have concerns about the customer service and customer support applications of collaboration technology. Fortunately, the adoption of a collaboration platform doesn’t mean the neglection of customer service and support. The combination of collaboration technology with data as a service (DaaS) cloud technology assures customer service and customer support don’t get overlooked.
The Takeaway
Collaboration technology provides employees with a user-friendly, efficiency-boosting communication platform packed with useful tools. From a company perspective, collaboration tech doesn’t only help increase revenues, it also has the potential to create solutions and help save money. Companies without a collaboration platform in place aren’t able to capitalize on some of the most beneficial technology available for businesses today.
There’s much more to talk about when it comes to collaboration. In fact, we’ve only just begun. Click here for more tips on how to simplify collaboration from the pocket to the boardroom.
Photo Credit: amexmarketing Flickr via Compfight cc
This article was first published on HB Communications.
Lisa is the marketing manager at HB Communications, among the largest and most innovative Audiovisual System Integrators in North America. HB designs, builds, and supports audiovisual communication environments for organizations around the world.